System of Profound Knowledge Fundamentals of Total Quality Leadership Module 3 System of Profound Knowledge Lesson 1 Systems
At the end of this lesson the student will be able to: Learning Objectives At the end of this lesson the student will be able to: Define system Explain the relationship among systems, subsystems and processes Identify elements of an extended system Explain the concepts of optimization/suboptimization Explain the importance of viewing an organization as a system Explain the importance of measures in the extended system 2
DON Approach to Quality Management System of Profound Knowledge Systems Psychology Variation Knowledge System of Profound Knowledge 14 Points PDCA & Tools
The article is interrupted here by a table of results:
'''
Relaxed crystal structures (calculated, machine-learned potential, ±0.05 eV/atom)

NiO
Space group Fm-3m (No. 225), 8 atoms in the conventional cell
Cell: a = 4.164 Å
Ni ×4; neighbours 6 O at 2.08 Å
O ×4; neighbours 6 Ni at 2.08 Å
Volume 18.0 Å³ per formula unit, formation energy -1.230 eV/atom
Same arrangement of atoms: NaH, InN, KCl, SrS

---

Li5VO4F
Space group Cc (No. 9), 44 atoms in the conventional cell
Cell: a = 6.015 Å, b = 8.396 Å, c = 8.876 Å, β = 94.77 °
Li ×4; neighbours 3 O at 1.90–2.01 Å, 1 F at 1.99 Å
Li ×4; neighbours 3 O at 1.93–2.04 Å, 1 F at 1.96 Å
Li ×4; neighbours 3 O at 1.93–1.98 Å, 1 F at 1.96 Å
Li ×4; neighbours 1 F at 1.92 Å, 3 O at 1.93–2.01 Å
Li ×4; neighbours 3 O at 1.91–2.00 Å, 1 F at 1.95 Å
V ×4; neighbours 4 O at 1.75–1.82 Å
O ×4; neighbours 1 V at 1.75 Å, 3 Li at 1.90–1.93 Å
O ×4; neighbours 1 V at 1.82 Å, 4 Li at 1.95–2.01 Å
O ×4; neighbours 1 V at 1.80 Å, 4 Li at 1.91–2.04 Å
O ×4; neighbours 1 V at 1.79 Å, 4 Li at 1.96–2.01 Å
F ×4; neighbours 5 Li at 1.92–1.99 Å
Volume 111.7 Å³ per formula unit, formation energy -2.463 eV/atom

---

CuFe2N2
Space group P-3m1 (No. 164), 5 atoms in the conventional cell
Cell: a = 2.994 Å, c = 6.819 Å
Fe ×2; neighbours 3 N at 1.79 Å
Cu ×1; neighbours 2 N at 1.87 Å
N ×2; neighbours 3 Fe at 1.79 Å, 1 Cu at 1.87 Å
Volume 52.9 Å³ per formula unit, formation energy 0.237 eV/atom

---

CsMg6Mo
Space group I4mm (No. 107), 16 atoms in the conventional cell
Cell: a = 4.212 Å, c = 25.489 Å
Cs ×2; neighbours 8 Mg at 4.04–4.12 Å, 8 Cs at 4.21–5.96 Å
Mg ×2; neighbours 8 Mg at 2.95 Å, 4 Mo at 2.98 Å
Mg ×4; neighbours 6 Mg at 2.95–2.98 Å, 2 Mo at 2.97 Å, 2 Cs at 4.12 Å
Mg ×4; neighbours 2 Mo at 2.93 Å, 8 Mg at 2.95–3.15 Å
Mg ×2; neighbours 4 Mg at 3.15 Å, 4 Cs at 4.04 Å
Mo ×2; neighbours 12 Mg at 2.93–2.98 Å
Volume 226.1 Å³ per formula unit, formation energy 0.320 eV/atom
'''
-- end --
What is a System? Collection of interacting parts functioning as a whole Collection of subsystems that support the larger system Collection of processes oriented toward a common goal The organization as a system 5
Systems and Subsystems for Defense y n Army Marines Air Force Navy
Organization as an Extended System Consumer Research Design and redesign Suppliers of materials and equipment A B C D Consumers Receipt and test of materials Distribution Production, assembly, inspection Test of processes, machines, methods (Deming, 1986) 6
Optimization of the Organization Occurs when the aims of the subsystems or parts support the aims of the organization May result in a delayed effect Must be managed 7
Suboptimization of the Organization Occurs when the aims of the subsystems or parts do not support the aims of the organization Occurs when management fails to lead the organization as a system 8
Conditions Leading to Suboptimization A lack of organizational aims Improper recognition of people Ineffective organizational design 9
Ways of Viewing the Organization Organization as a Black Box Bits and Pieces of Knowledge Ways of Viewing the Organization
The Organization as a System, Subsystems, and Processes Yes No The Organization as a System, Subsystems, and Processes
Extending Outside the Organization P L I E R END
Stakeholders of the Extended System End-user Suppliers Long-term feedback Feedback Yes No Environment Internal
Measures in the Extended System Processes Inputs Outputs Outcomes Product or service End-user Supplier Measures in the Extended System Machines Methods Material People Environment
Extended System Example BUPERS Pubs/Forms Ctr Supply Center Legal Post Office Message Center MWR DFAS ISIC Employees Admin Travel Transportation Customer Svc Disbursing COs of Cmds serviced Active Duty Retired pers DON Civs Dependents UAs Deserters Suppliers Internal End-users Environment Host base, local community, DOD Congress, DON, OSHA, EPA, BRAC Personnel Support Detachment (PSD)
Measurements in the Extended System Outputs Outcomes Processes Inputs BUPERS Pubs/Forms Ctr Supply Center Legal Post Office Message Center MWR DFAS ISIC Employees Admin Travel Transportation Customer Svc Disbursing COs of Cmds serviced Active Duty Retired pers DON Civs Dependents UAs Deserters Timely service Accurate pay Accurate prsnl svcs Accurate travel svcs Flexible transport’n Responsive to needs Courteous service Correct check issued on time Correct direct deposit by payday Accurate processing of SDS changes Corrections to ECCO system w/in 3 days Change info fm svc mbr Docs fm svc mbr DK training Computer access Suppliers Internal End-users
Lesson Summary It is important for managers to view the organization as a system Everyone must work toward the aims of the organization to avoid suboptimization Boundaries of a system extend beyond the organization itself (customers, suppliers) 21